# To do
Copy the lines further down exactly.

# Input
+++
# Relaxed crystal structures (calculated, from a machine-learned potential, ±5 kJ/mol per atom)

Ca4Mn3AlO10
Space group P1 (No. 1), 144 atoms in the conventional cell
Cell: a = 10.612 Å, b = 10.615 Å, c = 15.155 Å, α = 90.54 °, β = 90.75 °, γ = 91.15 °
Ca: neighbours 7 to 11 O at 2.23–3.15 Å
Mn: neighbours 4 to 6 O at 1.80–2.41 Å
Al: neighbours 4 to 6 O at 1.73–2.12 Å
O: neighbours 0 to 2 Al at 1.73–2.12 Å, 0 to 2 Mn at 1.80–2.41 Å, 2 to 4 Ca at 2.23–3.15 Å
Volume 213.3 Å³ per formula unit, formation energy -4789 kJ/mol

---

AlNb4N3
Space group P6_3/mmc (No. 194), 16 atoms in the conventional cell
Cell: a = 2.964 Å, c = 25.547 Å
Nb ×4; neighbours 6 N at 2.18–2.20 Å
Nb ×4; neighbours 3 N at 2.21 Å
Al ×2; neighbours 6 Al at 2.96 Å
N ×2; neighbours 6 Nb at 2.20 Å
N ×4; neighbours 6 Nb at 2.18–2.21 Å
Volume 97.2 Å³ per formula unit, formation energy -770 kJ/mol

---

Cu9P8O32
Space group P1 (No. 1), 49 atoms in the conventional cell
Cell: a = 8.586 Å, b = 8.710 Å, c = 8.918 Å, α = 111.84 °, β = 98.64 °, γ = 105.86 °
Cu ×1; neighbours 4 O at 1.82–1.89 Å
Cu ×1; neighbours 5 O at 1.80–2.43 Å
Cu ×1; neighbours 4 O at 1.80–1.86 Å
Cu ×1; neighbours 5 O at 1.91–2.44 Å
Cu ×1; neighbours 4 O at 1.87–1.98 Å
Cu ×1; neighbours 4 O at 1.81–1.83 Å
Cu ×1; neighbours 5 O at 1.80–2.46 Å
Cu ×1; neighbours 4 O at 1.82–1.88 Å
Cu ×1; neighbours 4 O at 1.94–1.96 Å
P ×1; neighbours 4 O at 1.50–1.61 Å
P ×1; neighbours 4 O at 1.52–1.56 Å
P ×1; neighbours 4 O at 1.50–1.59 Å
P ×1; neighbours 4 O at 1.52–1.55 Å
P ×1; neighbours 4 O at 1.52–1.55 Å
P ×1; neighbours 4 O at 1.48–1.59 Å
P ×1; neighbours 4 O at 1.51–1.59 Å
P ×1; neighbours 4 O at 1.51–1.57 Å
O ×1; neighbours 1 P at 1.52 Å, 1 Cu at 1.92 Å
O ×1; neighbours 1 P at 1.51 Å, 1 Cu at 1.96 Å
O ×1; neighbours 1 P at 1.53 Å, 1 Cu at 1.85 Å
O ×1; neighbours 1 P at 1.55 Å, 1 Cu at 1.80 Å
O ×1; neighbours 1 P at 1.57 Å, 1 Cu at 1.82 Å
O ×1; neighbours 1 P at 1.52 Å, 2 Cu at 1.96–2.43 Å
O ×1; neighbours 1 P at 1.55 Å, 1 Cu at 1.83 Å
O ×1; neighbours 1 P at 1.59 Å, 2 Cu at 1.89–2.07 Å
O ×1; neighbours 1 P at 1.51 Å, 1 Cu at 1.84 Å
O ×1; neighbours 1 P at 1.52 Å, 1 Cu at 1.85 Å
O ×1; neighbours 1 P at 1.53 Å, 1 Cu at 1.83 Å
O ×1; neighbours 1 P at 1.52 Å, 1 Cu at 1.94 Å
O ×1; neighbours 1 P at 1.54 Å, 1 Cu at 1.85 Å
O ×1; neighbours 1 P at 1.55 Å, 1 Cu at 1.80 Å
O ×1; neighbours 1 P at 1.56 Å, 1 Cu at 1.83 Å
O ×1; neighbours 1 P at 1.51 Å, 2 Cu at 1.96–2.46 Å
O ×1; neighbours 1 P at 1.56 Å, 1 Cu at 1.82 Å
O ×1; neighbours 1 P at 1.59 Å, 2 Cu at 1.88–2.06 Å
O ×1; neighbours 1 P at 1.50 Å, 1 Cu at 1.88 Å
O ×1; neighbours 1 P at 1.54 Å, 1 Cu at 1.80 Å
O ×1; neighbours 1 P at 1.53 Å, 2 Cu at 1.89–2.44 Å
O ×1; neighbours 1 P at 1.55 Å, 1 Cu at 1.82 Å
O ×1; neighbours 1 P at 1.57 Å, 2 Cu at 1.87–1.98 Å
O ×1; neighbours 1 P at 1.50 Å, 1 Cu at 1.81 Å
O ×1; neighbours 1 P at 1.54 Å, 1 Cu at 1.81 Å
O ×1; neighbours 1 P at 1.52 Å, 1 Cu at 1.91 Å
O ×1; neighbours 1 P at 1.48 Å, 1 Cu at 1.87 Å
O ×1; neighbours 1 P at 1.61 Å, 2 Cu at 1.86–1.90 Å
O ×1; neighbours 1 P at 1.55 Å, 1 Cu at 1.82 Å
O ×1; neighbours 1 P at 1.59 Å, 1 Cu at 1.80 Å
O ×1; neighbours 1 P at 1.54 Å, 1 Cu at 1.81 Å
O ×1; neighbours 1 P at 1.54 Å, 1 Cu at 1.82 Å
Volume 571.3 Å³ per formula unit, formation energy -7730 kJ/mol

---

LaF3
Space group P-3c1 (No. 165), 24 atoms in the conventional cell
Cell: a = 7.144 Å, c = 7.312 Å
La ×6; neighbours 11 F at 2.40–3.01 Å
F ×2; neighbours 3 La at 2.45 Å
F ×4; neighbours 3 La at 2.40 Å
F ×12; neighbours 4 La at 2.45–3.01 Å
+++

# Result
# Relaxed crystal structures (calculated, from a machine-learned potential, ±5 kJ/mol per atom)

Ca4Mn3AlO10
Space group P1 (No. 1), 144 atoms in the conventional cell
Cell: a = 10.612 Å, b = 10.615 Å, c = 15.155 Å, α = 90.54 °, β = 90.75 °, γ = 91.15 °
Ca: neighbours 7 to 11 O at 2.23–3.15 Å
Mn: neighbours 4 to 6 O at 1.80–2.41 Å
Al: neighbours 4 to 6 O at 1.73–2.12 Å
O: neighbours 0 to 2 Al at 1.73–2.12 Å, 0 to 2 Mn at 1.80–2.41 Å, 2 to 4 Ca at 2.23–3.15 Å
Volume 213.3 Å³ per formula unit, formation energy -4789 kJ/mol

---

AlNb4N3
Space group P6_3/mmc (No. 194), 16 atoms in the conventional cell
Cell: a = 2.964 Å, c = 25.547 Å
Nb ×4; neighbours 6 N at 2.18–2.20 Å
Nb ×4; neighbours 3 N at 2.21 Å
Al ×2; neighbours 6 Al at 2.96 Å
N ×2; neighbours 6 Nb at 2.20 Å
N ×4; neighbours 6 Nb at 2.18–2.21 Å
Volume 97.2 Å³ per formula unit, formation energy -770 kJ/mol

---

Cu9P8O32
Space group P1 (No. 1), 49 atoms in the conventional cell
Cell: a = 8.586 Å, b = 8.710 Å, c = 8.918 Å, α = 111.84 °, β = 98.64 °, γ = 105.86 °
Cu ×1; neighbours 4 O at 1.82–1.89 Å
Cu ×1; neighbours 5 O at 1.80–2.43 Å
Cu ×1; neighbours 4 O at 1.80–1.86 Å
Cu ×1; neighbours 5 O at 1.91–2.44 Å
Cu ×1; neighbours 4 O at 1.87–1.98 Å
Cu ×1; neighbours 4 O at 1.81–1.83 Å
Cu ×1; neighbours 5 O at 1.80–2.46 Å
Cu ×1; neighbours 4 O at 1.82–1.88 Å
Cu ×1; neighbours 4 O at 1.94–1.96 Å
P ×1; neighbours 4 O at 1.50–1.61 Å
P ×1; neighbours 4 O at 1.52–1.56 Å
P ×1; neighbours 4 O at 1.50–1.59 Å
P ×1; neighbours 4 O at 1.52–1.55 Å
P ×1; neighbours 4 O at 1.52–1.55 Å
P ×1; neighbours 4 O at 1.48–1.59 Å
P ×1; neighbours 4 O at 1.51–1.59 Å
P ×1; neighbours 4 O at 1.51–1.57 Å
O ×1; neighbours 1 P at 1.52 Å, 1 Cu at 1.92 Å
O ×1; neighbours 1 P at 1.51 Å, 1 Cu at 1.96 Å
O ×1; neighbours 1 P at 1.53 Å, 1 Cu at 1.85 Å
O ×1; neighbours 1 P at 1.55 Å, 1 Cu at 1.80 Å
O ×1; neighbours 1 P at 1.57 Å, 1 Cu at 1.82 Å
O ×1; neighbours 1 P at 1.52 Å, 2 Cu at 1.96–2.43 Å
O ×1; neighbours 1 P at 1.55 Å, 1 Cu at 1.83 Å
O ×1; neighbours 1 P at 1.59 Å, 2 Cu at 1.89–2.07 Å
O ×1; neighbours 1 P at 1.51 Å, 1 Cu at 1.84 Å
O ×1; neighbours 1 P at 1.52 Å, 1 Cu at 1.85 Å
O ×1; neighbours 1 P at 1.53 Å, 1 Cu at 1.83 Å
O ×1; neighbours 1 P at 1.52 Å, 1 Cu at 1.94 Å
O ×1; neighbours 1 P at 1.54 Å, 1 Cu at 1.85 Å
O ×1; neighbours 1 P at 1.55 Å, 1 Cu at 1.80 Å
O ×1; neighbours 1 P at 1.56 Å, 1 Cu at 1.83 Å
O ×1; neighbours 1 P at 1.51 Å, 2 Cu at 1.96–2.46 Å
O ×1; neighbours 1 P at 1.56 Å, 1 Cu at 1.82 Å
O ×1; neighbours 1 P at 1.59 Å, 2 Cu at 1.88–2.06 Å
O ×1; neighbours 1 P at 1.50 Å, 1 Cu at 1.88 Å
O ×1; neighbours 1 P at 1.54 Å, 1 Cu at 1.80 Å
O ×1; neighbours 1 P at 1.53 Å, 2 Cu at 1.89–2.44 Å
O ×1; neighbours 1 P at 1.55 Å, 1 Cu at 1.82 Å
O ×1; neighbours 1 P at 1.57 Å, 2 Cu at 1.87–1.98 Å
O ×1; neighbours 1 P at 1.50 Å, 1 Cu at 1.81 Å
O ×1; neighbours 1 P at 1.54 Å, 1 Cu at 1.81 Å
O ×1; neighbours 1 P at 1.52 Å, 1 Cu at 1.91 Å
O ×1; neighbours 1 P at 1.48 Å, 1 Cu at 1.87 Å
O ×1; neighbours 1 P at 1.61 Å, 2 Cu at 1.86–1.90 Å
O ×1; neighbours 1 P at 1.55 Å, 1 Cu at 1.82 Å
O ×1; neighbours 1 P at 1.59 Å, 1 Cu at 1.80 Å
O ×1; neighbours 1 P at 1.54 Å, 1 Cu at 1.81 Å
O ×1; neighbours 1 P at 1.54 Å, 1 Cu at 1.82 Å
Volume 571.3 Å³ per formula unit, formation energy -7730 kJ/mol

---

LaF3
Space group P-3c1 (No. 165), 24 atoms in the conventional cell
Cell: a = 7.144 Å, c = 7.312 Å
La ×6; neighbours 11 F at 2.40–3.01 Å
F ×2; neighbours 3 La at 2.45 Å
F ×4; neighbours 3 La at 2.40 Å
F ×12; neighbours 4 La at 2.45–3.01 Å